**Task**
Copy the lines below from the one with "0.1033 0.2060" on.

**Data**
/*
## Relaxed crystal structures (calculated, from a machine-learned potential, ±5 kJ/mol per atom)

### PrCdGa
Space group P-62m (No. 189), 9 atoms in the conventional cell
Cell: a = 7.370 Å, c = 4.448 Å
Pr ×3 at 0.4213 0.4213 0.0000; neighbours 5 Ga at 3.10–3.13 Å, 6 Cd at 3.31–3.50 Å, 6 Pr at 3.82–4.45 Å
Cd ×3 at 0.7537 0.7537 0.5000; neighbours 4 Ga at 2.83–2.87 Å, 2 Cd at 3.14 Å, 6 Pr at 3.31–3.50 Å
Ga ×2 at 0.6667 0.3333 0.5000; neighbours 3 Cd at 2.83 Å, 6 Pr at 3.13 Å
Ga ×1 at 0.0000 0.0000 0.0000; neighbours 6 Cd at 2.87 Å, 3 Pr at 3.10 Å
Volume 69.7 Å³ per formula unit, formation energy -175 kJ/mol
Same arrangement of atoms: MgCeTl, HfOsAs, YbNiAl, LiPrGe

---

### CdGa2S4
Space group I-4 (No. 82), 14 atoms in the conventional cell
Cell: a = 5.531 Å, c = 10.137 Å
Cd ×2 at 0.5000 0.0000 0.7500; neighbours 4 S at 2.52 Å
Ga ×2 at 0.5000 0.5000 0.5000; neighbours 4 S at 2.28 Å
Ga ×2 at 0.0000 0.5000 0.7500; neighbours 4 S at 2.28 Å
S ×8 at 0.7704 0.7328 0.6128; neighbours 2 Ga at 2.28 Å, 1 Cd at 2.52 Å
Volume 155.1 Å³ per formula unit, formation energy -596 kJ/mol
Same arrangement of atoms: ZnAl2Te4, HgGa2Te4

---

### ZnCd4Ga10S20
Space group P1 (No. 1), 35 atoms in the conventional cell
Cell: a = 5.467 Å, b = 6.407 Å, c = 24.145 Å, α = 92.79 °, β = 90.03 °, γ = 115.25 °
Zn ×1 at 0.1946 0.3957 0.7997; neighbours 4 S at 2.35 Å
Cd ×1 at 0.0119 0.0178 0.9975; neighbours 4 S at 2.52 Å
Cd ×1 at 0.8030 0.6051 0.1993; neighbours 4 S at 2.51 Å
Cd ×1 at 0.5984 0.1966 0.4011; neighbours 4 S at 2.51 Å
Cd ×1 at 0.3926 0.7861 0.6028; neighbours 4 S at 2.52 Å
Ga ×1 at 0.6075 0.2169 0.8971; neighbours 4 S at 2.27 Å
Ga ×1 at 0.1997 0.3982 0.2998; neighbours 4 S at 2.28 Å
Ga ×1 at 0.4039 0.8066 0.0974; neighbours 4 S at 2.28 Å
Ga ×1 at 0.7937 0.5887 0.7039; neighbours 4 S at 2.28 Å
Ga ×1 at 0.9952 0.9893 0.5017; neighbours 4 S at 2.28 Å
Ga ×1 at 0.3107 0.6142 0.9464; neighbours 4 S at 2.28 Å
Ga ×1 at 0.1033 0.2060 0.1487; neighbours 4 S at 2.28 Å
Ga ×1 at 0.8995 0.7975 0.3505; neighbours 4 S at 2.28 Å
Ga ×1 at 0.6959 0.3888 0.5522; neighbours 4 S at 2.28 Å
Ga ×1 at 0.4904 0.9938 0.7524; neighbours 4 S at 2.28 Å
S ×1 at 0.4830 0.4958 0.1168; neighbours 2 Ga at 2.28 Å, 1 Cd at 2.52 Å
S ×1 at 0.0751 0.6778 0.5199; neighbours 2 Ga at 2.28 Å, 1 Cd at 2.52 Å
S ×1 at 0.2793 0.0869 0.3184; neighbours 2 Ga at 2.28 Å, 1 Cd at 2.52 Å
S ×1 at 0.6895 0.9064 0.9154; neighbours 2 Ga at 2.28 Å, 1 Cd at 2.52 Å
S ×1 at 0.8836 0.2832 0.7243; neighbours 2 Ga at 2.29 Å, 1 Zn at 2.36 Å
S ×1 at 0.1082 0.6835 0.0233; neighbours 2 Ga at 2.28 Å, 1 Cd at 2.52 Å
S ×1 at 0.6990 0.8658 0.4278; neighbours 2 Ga at 2.28 Å, 1 Cd at 2.52 Å
S ×1 at 0.9029 0.2739 0.2260; neighbours 2 Ga at 2.28 Å, 1 Cd at 2.52 Å
S ×1 at 0.2932 0.0908 0.8263; neighbours 2 Ga at 2.28 Å, 1 Zn at 2.35 Å
S ×1 at 0.4983 0.4586 0.6297; neighbours 2 Ga at 2.28 Å, 1 Cd at 2.52 Å
S ×1 at 0.0027 0.5179 0.8745; neighbours 2 Ga at 2.29 Å, 1 Zn at 2.35 Å
S ×1 at 0.5855 0.7132 0.2806; neighbours 2 Ga at 2.28 Å, 1 Cd at 2.51 Å
S ×1 at 0.7901 0.1222 0.0787; neighbours 2 Ga at 2.28 Å, 1 Cd at 2.52 Å
S ×1 at 0.1749 0.9044 0.6826; neighbours 2 Ga at 2.28 Å, 1 Cd at 2.52 Å
S ×1 at 0.3809 0.3043 0.4825; neighbours 2 Ga at 2.28 Å, 1 Cd at 2.51 Å
S ×1 at 0.4506 0.3445 0.9725; neighbours 2 Ga at 2.27 Å, 1 Cd at 2.52 Å
S ×1 at 0.0340 0.5222 0.3747; neighbours 2 Ga at 2.28 Å, 1 Cd at 2.51 Å
S ×1 at 0.2379 0.9303 0.1724; neighbours 2 Ga at 2.28 Å, 1 Cd at 2.51 Å
*/

**Answer**
Ga ×1 at 0.1033 0.2060 0.1487; neighbours 4 S at 2.28 Å
Ga ×1 at 0.8995 0.7975 0.3505; neighbours 4 S at 2.28 Å
Ga ×1 at 0.6959 0.3888 0.5522; neighbours 4 S at 2.28 Å
Ga ×1 at 0.4904 0.9938 0.7524; neighbours 4 S at 2.28 Å
S ×1 at 0.4830 0.4958 0.1168; neighbours 2 Ga at 2.28 Å, 1 Cd at 2.52 Å
S ×1 at 0.0751 0.6778 0.5199; neighbours 2 Ga at 2.28 Å, 1 Cd at 2.52 Å
S ×1 at 0.2793 0.0869 0.3184; neighbours 2 Ga at 2.28 Å, 1 Cd at 2.52 Å
S ×1 at 0.6895 0.9064 0.9154; neighbours 2 Ga at 2.28 Å, 1 Cd at 2.52 Å
S ×1 at 0.8836 0.2832 0.7243; neighbours 2 Ga at 2.29 Å, 1 Zn at 2.36 Å
S ×1 at 0.1082 0.6835 0.0233; neighbours 2 Ga at 2.28 Å, 1 Cd at 2.52 Å
S ×1 at 0.6990 0.8658 0.4278; neighbours 2 Ga at 2.28 Å, 1 Cd at 2.52 Å
S ×1 at 0.9029 0.2739 0.2260; neighbours 2 Ga at 2.28 Å, 1 Cd at 2.52 Å
S ×1 at 0.2932 0.0908 0.8263; neighbours 2 Ga at 2.28 Å, 1 Zn at 2.35 Å
S ×1 at 0.4983 0.4586 0.6297; neighbours 2 Ga at 2.28 Å, 1 Cd at 2.52 Å
S ×1 at 0.0027 0.5179 0.8745; neighbours 2 Ga at 2.29 Å, 1 Zn at 2.35 Å
S ×1 at 0.5855 0.7132 0.2806; neighbours 2 Ga at 2.28 Å, 1 Cd at 2.51 Å
S ×1 at 0.7901 0.1222 0.0787; neighbours 2 Ga at 2.28 Å, 1 Cd at 2.52 Å
S ×1 at 0.1749 0.9044 0.6826; neighbours 2 Ga at 2.28 Å, 1 Cd at 2.52 Å
S ×1 at 0.3809 0.3043 0.4825; neighbours 2 Ga at 2.28 Å, 1 Cd at 2.51 Å
S ×1 at 0.4506 0.3445 0.9725; neighbours 2 Ga at 2.27 Å, 1 Cd at 2.52 Å
S ×1 at 0.0340 0.5222 0.3747; neighbours 2 Ga at 2.28 Å, 1 Cd at 2.51 Å
S ×1 at 0.2379 0.9303 0.1724; neighbours 2 Ga at 2.28 Å, 1 Cd at 2.51 Å